Last Reviewed and Updated on February 13, 2023
Enthalpies of homolysis (computed, isolated molecules, 298.15 K, ±1.9 kJ/mol)

CC(=O)CS(C)(=O)=O:

bond: radicals formed; enthalpy of homolysis (kJ/mol)
C-H: [CH2]S(=O)(=O)CC(C)=O + hydrogen atom ([H]); 437.8
C-H: CC(=O)[CH]S(C)(=O)=O + hydrogen atom ([H]); 414.4
C-H: [CH2]C(=O)CS(C)(=O)=O + hydrogen atom ([H]); 403.1
C-C: methyl radical ([CH3]) + CS(=O)(=O)C[C]=O; 368.8
C-C: acetyl radical (C[C]=O) + [CH2]S(C)(=O)=O; 358.7
C-S: CC(=O)C[S](=O)=O + methyl radical ([CH3]); 310.9
C-S: [CH2]C(C)=O + C[S](=O)=O; 274.3

CC(=O)C[N+](=O)[O-]:

C-H: [CH2]C(=O)C[N+](=O)[O-] + hydrogen atom ([H]); 402.5
C-H: CC(=O)[CH][N+](=O)[O-] + hydrogen atom ([H]); 401.3
C-C: methyl radical ([CH3]) + O=[C]C[N+](=O)[O-]; 363.7
C-C: acetyl radical (C[C]=O) + [CH2][N+](=O)[O-]; 336.0
C-N: [CH2]C(C)=O + O=[N+][O-]; 217.5
Clownfish, also known as anemonefish, are one of the most well-known and recognizable tropical fish in the world. But did you know there are more than one species of clownfish, and not all look like Nemo? Read on and learn more about these colorful fish, from the basics to some fun facts about clownfish.

About Clownfish
Clownfish are a group of small, brightly colored fish known for their distinctive appearance and their symbiotic relationship with anemones. They are mostly found in the warm waters of the Indian and Pacific Oceans, usually in shallow waters and reefs.
There are 30 recognized species of clownfish, each with its own unique appearance. The species have been grouped into six complexes of clownfish (determined by visual features); percula, tomato, skunk, clarkii, saddleback, and maroon.
The most known and recognizable species of clownfish is the ocelaris clownfish (Amphiprion ocellaris), also known as the common clownfish or false fercula clownfish. This species was used as the main protagonist in the Finding Nemo franchise.
Clownfish are omnivorous and feed on algae, undigested food from anemones, planktonic crustaceans, mollusks, and small fish.
The life cycle of a clownfish begins with a fertilized egg that hatches into a larva. The larva will then settle on a suitable surface, such as a coral reef, and undergo a series of transformations until it becomes an adult fish. The entire process typically takes several weeks to several months, depending on the species of clownfish.
In general, clownfish are not endangered. However, some species are more vulnerable., especially due to environmental issues (coral reefs degradation).
Interesting Facts About Clownfish
Read through these facts about clownfish and learn what makes these fish unique.

Also read: a comprehensive list of facts about fish or our list of 100 weirdest animal facts
1. All clownfish are born male
As clownfish are sequential hermaphrodites, and they are all born male. Sequential hermaphroditism is a type of hermaphroditism in which an individual can change their sex at some point in their life. In clownfish, the sex change can only happen once in their life, and it is permanent; once a male changes to a female, it remains a female for life.
2. Females are the dominant ones and are larger than males
Clownfish live in groups with a strict hierarchy, the female is the largest in the group, and she is the dominant one. The female can be found at the top of the group, and she is the most aggressive in the group.
3. In the group, only one male gets to mate with the female
A group of clownfish had a dominant pair, only the largest and most dominant male mates with the female. Other males do not breed unless a clownfish from the breeding pair dies.
4. If the female dies, the dominant male becomes a female
This is one of the coolest facts about clownfish. If something happens to the female, either she dies or is removed from the group by other means, and the largest (dominant) male transitions into a female and becomes the breeding female of the group.
The largest juvenile male fish from the group assumes the role of the dominant breeding male.
5. Their reproductive cycle is often correlated with the lunar cycle
The reproductive cycle of clownfish is often (but not always) correlated with the lunar cycle. They can breed all year round; however, the rates of spawning peak around the first and third quarters of the lunar cycle; this results in the eggs hatching around the full moon or new moon periods.
The exact reason for this is unknown; most hypotheses revolve around the effect of tidal regimes for the dispersal of eggs and moonlight for survival rates (source).
6. Males tend to the eggs more and can control the development of eggs
Females only occasionally tend to the eggs; most of the time, the male is looking after and cares for the eggs. Males fan and guard the eggs for 6 to 10 days until the eggs hatch. The eggs will develop faster or slower depending on how the males fan the eggs (source).
7. They come in many color variations
When talking about clownfish, the most commonly referred to species is the ocellaris clownfish, an orange fish with white and black bands. But they come in many color variations and with many colors; for example, Whitesnout anemonefish is mostly black with a white head and tail, and pink skunk anemonefish is peach colored with a white stripe.

8. They protect their anemone
Besides their wonderful colors, clownfish are best known for their symbiotic relationship with anemones. The clownfish protects the anemone from its predators and parasites in return for a safe place to live in (so the anemone also protects the clownfish from predators).
9. They also clean it and feed it
The clownfish clean the anemone by eating any algae or parasites that might be living on it. The clownfish also provides the anemone with nutrients from its droppings.
10. Clownfish are immune to “their” anemone’s poison
Clownfish are immune to the poison of the anemone in which they live; a specific clownfish species will only inhabit specific anemones. There are several theories about what causes the immunity, with the most likely ones being that this is because the clownfish has a mucus coating different than other fish and anemones don’t recognize the clownfish as a potential food source or that the clownfish evolved an immunity to the toxins of the species of anemone they reside in.